
Medieval History Quotes

There are 157 quotes

"The Gothic suit of armor requires a tremendous knowledge of the human anatomy."
"A realistic single-player RPG set in medieval Europe with an open world sandbox and period-accurate melee combat."
"Greetings, I'm Shad, a historical weapons and armor enthusiast as well as a practitioner of historical swordsmanship, specifically medieval European swordsmanship."
"Justice can be swift and brutal in the painfully realistic medieval peasant simulator, Kingdom Come: Deliverance."
"Because there's this pervasive you know uh annoying myth that medieval people never bathed and they're always dirty and stinky and I where on Earth did that come from?"
"The ulffbert swords: exceptional craftsmanship baffling historians."
"Archaeologists have found the ruins of a huge Nubian Cathedral from the Medieval era in Sudan..."
"The mystery of where the Vikings came from and why they attacked has now been revealed."
"Let it be clear that Ethelfled, the Lady of Mercia, was very real."
"Spread the Habsburg dynasty like medieval dysentery."
"Mysterious network of medieval tunnels discovered beneath a 12th century abbey."
"Recruits wishing to join the Templar order made a vow to discover the joys of paradise."
"If it wasn't for Islamic contact with you Europe would be in Dark Ages."
"Everywhere besides Rhodesia now agreed Great Zimbabwe, medieval city that thrived from the 11th to the 15th centuries, had been built and lived in by Africans."
"Arsuf played a key role in damaging Saladin’s reputation gained at Hattin four years earlier, and helped cement the legacy of Richard the Lionheart as one of the great generals of the Medieval era."
"The Knights Hospitallers combined the life of a monk with that of a knight."
"It's extraordinary to think that this tile might once have been walked over by knights offering hospitality to pilgrims and other travelers."
"King Edward was one of, if not the best commander in medieval Europe at this time."
"King John has been used and abused frankly over the centuries as a kind of foil or a kind of prop figure in whatever history people want to tell of the past of medieval England."
"Agincourt is possibly most people's minds the most famous medieval battle."
"Baldwin IV of Jerusalem lived up to the challenge of facing Saladin, emerging victorious again and again despite being outnumbered."
"Baldwin IV of Jerusalem triumphed against Saladin, ruler of a vast wealthy empire, despite facing overwhelming odds."
"Beginning in early 1397, Richard became a far more forceful and autocratic ruler..."
"Perhaps, given all this, there is little surprise that this period came to be known by near contemporaries as 'the Tyranny'."
"Richard's commitment to the Crusade: Plans underway to depart throughout the summer and autumn of 1189 and into the winter."
"This is the first known biography of a medieval Knight and this remarkable Legacy provides a unique insight into the period and into one of the most remarkable men of the era."
"Were the crusades justified? I think the important thing is to look at what medieval Latin Christians thought about the crusades and did they think they were justified?"
"It's really hard to imagine the Crusades not happening."
"This book will reveal the secrets of a medieval age far more advanced than future generations would ever imagine."
"Medieval women were much more powerful than they've been given credit for."
"Jousts were done for the following reasons: to demonstrate prowess, to learn martial skills, to gain renown, to gain honor, and for the love of women."
"It's hard to imagine such a sophisticated machine in the medieval age, an age perceived as containing only primitive technology."
"With the fall of the Western Roman Empire, however, parts of Europe did experience a resurgence of Flat Earth belief during the Middle Ages."
"The system of chivalry is an invention almost entirely poetical."
"Charles Martel's dramatic and unlikely victory at Tours dashed all hopes the Umayyads had."
"This time, we're going medieval, cruising river gorges steeped in legend."
"Attention Hollywood: Medieval war horses were little ponies."
"It is absolutely wrong and incredibly misinforming on a multitude of levels to come up with very reductive statements such as how medieval horses were ponies."
"Europe's medieval cities and history remain unmatched to the rest of the world."
"It just makes you wonder what it must have felt like to live here during medieval times."
"Quality control in the crafts of medieval period reflected high levels of education."
"The misconception of medieval illiteracy arises from applying conditions of medieval England to all of Europe."
"The idea that medieval people were uneducated and illiterate is a pervasive myth."
"Of course people could read, evidenced by the popularity of written works like medieval cookbooks."
"Medieval people weren't stupid, actually really smart and inventive."
"What's intriguing about this newly discovered enclosure is that it and what's inside it appear to be earlier than the medieval."
"And that's the end of the battle there. The medieval knights did manage to get the dubski."
"The first crusade was one of the most spectacular victories of the Middle Ages."
"Reynold was clearly a man trusted by Baldwin."
"They represented a fusion of the medieval calling of warrior on the one hand with the medieval calling of religious on the other hand."
"The Lionheart himself fought with ferocity and valor, like a proper medieval warrior."
"A newly published set of documents from the Vatican's archives has revealed a bizarre medieval tale."
"By the time they showed up in the 960s, all the good land was already gone."
"The new Knights Mission tree is actually quite enjoyable."
"The sword of Roland, Durandal, is the legendary sword of Roland."
"The first university of Christian Spain was founded at Valencia by Alfonso the Eighth in the 13th century."
"Without proper scientific understanding, there was little that could actually be done to hold back the Black Death."
"Over 500 years ago the small French Village of Savanyi was rocked by a horrific tragedy."
"The Black Death, or Bubonic Plague, decimated the population of Europe during the Middle Ages."
"The Caliphate of the Islamic Golden Age boasted the highest literacy rate of the Middle Ages."
"In the centuries that followed, Ahmad ad-Din Zengi would be remembered as nothing less than the savior of Islam."
"Out of the chaos, darkness, and violence of the Middle Ages, one family rose to seize control of England. Generation after generation, they ruled."
"Pope Leo III immediately recognized Charlemagne as a Roman nobleman, crowning him the first Holy Roman Emperor."
"In the shell of the mighty Roman Empire, Western Europe was plunged into the Dark Ages."
"Late yesterday afternoon, we unearthed a tile from the abbey belonging to Edward the Confessor, 200 years previously."
"Kingdom Come Deliverance is that if you like the Middle Ages and you love knights and swords."
"This discovery not only confirms that Phil's located the hall's kitchens which would have put meat and grog on the table of the Norman Lords but the roof slates suggest that this could be a building that predates the Norman Hall."
"Ultimately, Sweyn would not live long enough to enjoy his newfound Empire, dying after only a few weeks as king of England."
"The city they founded would eventually become the torch that carried the light of civilization through the Dark Ages."
"The Dark Ages may not have been so dark after all."
"When nearby Stralsund became too influential, Lubeck, threatened by its rise, sent out a fleet and sacked it in 1249."
"I think if you're interested in just good storytelling and learning about a medieval culture it pre-medieval I think you're in good hands with dr. Jackson Crawford."
"My new favorite genre is people in medieval manuscripts who have been stabbed but simply do not care."
"Was any of it real or based on genuine historical facts, and how did this noblewoman who lived over 1000 years ago become the subject of such a tale."
"There is no reason to think that the original record called Edward the black prince instead this seems to have been Cotton's preferred way of describing him which is perfectly in line with what we have already seen."
"Welcome to our video on the Norman Conquest of Southern Italy, and the creation and culture of the Kingdom of Sicily."
"Bubonic plague caused millions of people to die in Europe in the 1400s, going from rats to fleas to humans to hemorrhages to suffocation."
"The mystery of the Knights Templar has stuck in human memory ever since."
"The mysterious Silver Bible is considered the masterpiece of all the medieval era's religious manuscripts."
"Evidence suggests that the alwa kingdom dates back to the 6th century and flourished for nearly 1,000 years."
"I want to show you the Plantagenets as I see them: real, living, breathing people driven by ambition, jealousy, hatred, and revenge."
"So maybe, just maybe, this kingdom wasn't actually a kingdom at all, but a geographical term used to refer to the combined lands of Dyfed and Brycheiniog."
"She exerted some of the most meaningful influence, not just in the medieval world, but in all of history."
Pasted in at this point: numbers from a calculation
'''
## Crystal structure (calculated, ±0.03 eV per atom)

### K3SbTe3
Space group P2_13 (No. 198), 28 atoms in the conventional cell
Cell: a = 10.258 Å
K ×4 at 0.5771 0.5771 0.5771; neighbours 6 Te at 3.60–3.72 Å, 3 Sb at 4.18 Å, 8 K at 4.28–4.96 Å
K ×4 at 0.3254 0.3254 0.3254; neighbours 6 Te at 3.44–3.60 Å, 7 K at 3.94–4.95 Å
K ×4 at 0.8178 0.8178 0.8178; neighbours 6 Te at 3.47–3.59 Å, 1 Sb at 3.82 Å, 7 K at 3.94–4.96 Å
Sb ×4 at 0.0328 0.0328 0.0328; neighbours 3 Te at 2.79 Å, 4 K at 3.82–4.18 Å
Te ×12 at 0.2246 0.6132 0.4995; neighbours 1 Sb at 2.79 Å, 6 K at 3.44–3.72 Å
Volume 269.8 Å³ per formula unit, formation energy -6.29 eV per formula unit
Same arrangement of atoms: K3BiTe3

* * *

# Crystal structure (computed, from a machine-learned potential, ±0.03 eV/atom)

### V3O2F6
Space group Pc (No. 7), 22 atoms in the conventional cell
Cell: a = 5.400 Å, b = 4.645 Å, c = 10.128 Å, β = 96.35 °
V ×2 at 0.4992 0.2530 0.9963; neighbours 4 F at 1.92–1.97 Å, 2 O at 1.94–2.05 Å
V ×2 at 0.7248 0.7721 0.2447; neighbours 2 O at 1.72–1.89 Å, 4 F at 1.90–1.97 Å
V ×2 at 0.2539 0.2659 0.2549; neighbours 2 O at 1.91–2.08 Å, 4 F at 1.92–1.95 Å
O ×2 at 0.5391 0.0456 0.1765; neighbours 3 V at 1.72–2.08 Å
O ×2 at 0.4787 0.5622 0.3235; neighbours 3 V at 1.89–1.94 Å
F ×2 at 0.7024 0.5529 0.0813; neighbours 2 V at 1.92–1.94 Å
F ×2 at 0.2204 0.4196 0.0776; neighbours 2 V at 1.92–1.95 Å
F ×2 at 0.0289 0.9571 0.1946; neighbours 2 V at 1.93–1.97 Å
F ×2 at 0.9673 0.4752 0.3060; neighbours 2 V at 1.95 Å
F ×2 at 0.7821 0.9245 0.4200; neighbours 2 V at 1.90–1.97 Å
F ×2 at 0.3032 0.0660 0.4246; neighbours 2 V at 1.92–1.95 Å
Volume 126.2 Å³ per formula unit, formation energy -2.931 eV/atom

* * *

Crystal structures (calculated, machine-learned potential, ±5 kJ/mol per atom)

Na2ZrO3
Space group C2/c (No. 15), 48 atoms in the conventional cell
Cell: a = 5.597 Å, b = 9.708 Å, c = 11.041 Å, β = 99.96 °
Na ×4 at 0.0000 0.0849 0.7500; neighbours 6 O at 2.37 Å
Na ×4 at 0.2500 0.2500 0.0000; neighbours 6 O at 2.29–2.52 Å
Na ×8 at 0.2629 0.4211 0.5003; neighbours 6 O at 2.33–2.56 Å
Zr ×4 at 0.0000 0.4180 0.7500; neighbours 6 O at 2.11 Å
Zr ×4 at 0.0000 0.2496 0.2500; neighbours 6 O at 2.10–2.13 Å
O ×8 at 0.0941 0.4152 0.1446; neighbours 2 Zr at 2.10 Å, 4 Na at 2.33–2.54 Å
O ×8 at 0.1498 0.2704 0.6449; neighbours 2 Zr at 2.11 Å, 4 Na at 2.33–2.56 Å
O ×8 at 0.3516 0.4000 0.8569; neighbours 2 Zr at 2.12 Å, 4 Na at 2.29–2.46 Å
Volume 73.9 Å³ per formula unit, formation energy -1662 kJ/mol

Na3Os
Space group P4_2/mnm (No. 136), 16 atoms in the conventional cell
Cell: a = 9.294 Å, c = 4.862 Å
Na ×8 at 0.9643 0.6949 0.5000; neighbours 3 Os at 3.03–3.05 Å, 9 Na at 3.27–3.68 Å
Na ×4 at 0.3797 0.3797 0.5000; neighbours 7 Na at 3.16–3.31 Å, 4 Os at 3.18–3.30 Å
Os ×4 at 0.2903 0.7097 0.5000; neighbours 10 Na at 3.03–3.30 Å
Volume 105.0 Å³ per formula unit, formation energy 484 kJ/mol

Na3Os
Space group Fm-3m (No. 225), 16 atoms in the conventional cell
Cell: a = 7.203 Å
Na ×8 at 0.7500 0.7500 0.7500; neighbours 4 Os at 3.12 Å, 10 Na at 3.12–3.60 Å
Na ×4 at 0.0000 0.0000 0.0000; neighbours 8 Na at 3.12 Å, 6 Os at 3.60 Å
Os ×4 at 0.5000 0.5000 0.5000; neighbours 14 Na at 3.12–3.60 Å
Volume 93.4 Å³ per formula unit, formation energy 467 kJ/mol

NaOsSe2
Space group R3m (No. 160), 12 atoms in the conventional cell
Cell: a = 3.781 Å, c = 19.797 Å
Na ×3 at 0.3333 0.6667 0.1687; neighbours 6 Se at 2.98–3.00 Å
Os ×3 at 0.0000 0.0000 0.3341; neighbours 6 Se at 2.52 Å
'''
-- end --
"For hundreds of years, knights were the closest thing to professional soldiers in medieval Europe."
"These findings not only align with DNA results but also challenge the age-old image of Richard III as a hunchbacked villain it seems like history might need a little rewrite after all."
"The Iron Maiden was an awful barbaric fake torture device."
"The Templars amassed a fortune equivalent to billions of dollars."
"His Reign spanning from 768 to8 14 ad marked a period of cultural and political Resurgence often referred to as the carolingian Renaissance."
"What an absolutely brilliant solution to a really challenging problem in the Middle Ages."
"Henry II ruled for 35 years from 1154 to 1189. Quite a long reign for a medieval king."
"Edward's court became the central European example of chivalry and pomp."
"Henry's reign saw a systematic process of destroying illegal castles, reclaiming royal lands, and abolishing certain earldoms."
"His right-hand man and chancellor, Thomas Beckett, became infamously synonymous with Henry's reign."
"He facilitated an alliance between the kingdom and the church."
"Nearly a thousand years later, this is the last remaining part of the castle, the Great Hall, which was built by King Henry III who was actually born here in the 13th century."
"The most profitable trade route was eastward; the shallow-keeled Viking ships sailed up the wide rivers that sliced through the Russian plains."
"The original well is all that stands of the medieval castle, decorated with a chimera, the Greek mythological creature that was the emblem of the Mark family."
"The counts of Tusculum are like any other lords where they have land and they're farming."
"Even during his lifetime, his reputation catapulted him to heroic status."
"From mid-level knight to one of the great power players of his era, El Cid's life is nothing short of remarkable."
"The Statutes of Kilkenny is one of the most important things you should take away from medieval Ireland."
"The discovery of a remarkable artifact from centuries ago among tens of thousands of medieval objects found in Sweden has thrilled archaeologists."
"Richard can certainly be criticized for having done little other than make war throughout his life, but that was after all substantially perceived to be the duty and responsibility of a European monarch during the High Middle Ages."
"The Bruce directed Douglas to take his heart and bury it in the Church of the Holy Sepulcher in Jerusalem, the place where the crucifixion of Christ and his resurrection took place, the very heart of Christendom."
"But fear not, for there exists a wonderful realm where medieval kings can be trained, and its name is Ireland."
"Philip II... is almost without a doubt the greatest of the medieval French kings."
"Monks... were the scribes and Scholars of Europe, preserving the knowledge of ancient times."
"The Third Crusade was launched under such luminaries as Richard the Lionheart, Philip II Augustus, and Frederick Barbarossa."
"His rule ushered in the Carolingian Renaissance, a period of spirited cultural and intellectual activity within the Western Church."
"They turned Egypt into a cultural powerhouse which was the only prosperous state when the Black Death hit in 1348."
"The samurai have been called the knights or warrior class of medieval Japan, and the history of the Samurai is very much the history of Japan itself."
"Edward I placed Gaveston in his son’s household to act as a role model, as he was an excellent jouster, brilliant soldier and was very courageous."
"In his six year long rule, the man who would become known as ‘the pale death of the Saracens’ waged constant warfare."
"Targaryen sits the Iron Throne, Stark, Tully, and Baratheon all swore to me when King Viserys named me his heir."
"A knight would wear armour, have a sword, usually a shield, and defend the king or queen."
"Prague Castle is one of the largest ancient castles in the world with a history that dates back to the 9th century."
"The marriage between Elizabeth and Henry was probably the most successful marriage in medieval English history."
"The War of the Roses... pitted brother against brother, father against son."
"The concept of Reconquista is a very valid framework and approach when studying history of medieval Spain."
"We owe the Catholic Church a lot for how much these clerics did preserve of the ancient medieval world that wasn't part of their own worldview."
"Every royal house in medieval and modern Europe can somehow trace their roots back to Charlemagne."
"In the medieval period, there was perhaps no greater display of martial prowess and pageantry than the tournament."
"Let those who were formerly brigands now become soldiers of Christ."
"The peasants had turned the world upside down."
"The peasants absolutely trusted Richard to do the right thing by them."
"Archaeologists discovered signs of an early medieval monastery, the site dating back between the 6th and 9th century."
"Welcome to Kilkenny, a city rich in medieval history and once the very capital of Ireland."
"God's Nails, this is one of the old hand-illustrated books the monks made."
"Henry Bolingbroke entered the world during uncertain times; his reign was a transitional period from the societal chaos of the Middle Ages to the beginnings of modern statecraft and nation-building."
"In its strategic position... Nottingham Castle became of great importance to medieval and early Tudor kings who wished to control the north of England."
"I'm standing, looking at the White Tower, begun by William the Conqueror pretty much a thousand years ago."
"When we imagine what political power looked like for women in the middle ages, we're often thinking of one woman: Eleanor of Aquitaine."
"The inability of Edward the Confessor to name an heir to his throne led to the crisis of 1066."
"When we think of the medieval past, we think of armored knights."
"Edward of Woodstock, also known as the Black Prince, fought against the French during the Hundred Years' War."
"His vision was that he, the Emperor, with the help of the monks, would set about creating the city of God on earth."
"Through his mother, he was a three times great-grandson of King Edward the Third."
"The reign of Andronicus III Paliaologus was very successful despite some initial failures."
"Archaeologists digging in the medieval ghost city of Dongola, Sudan, in April 2023, discovered a unique complex of rooms decorated with Christian wall paintings."
"The monks were involved in almost every significant endeavor in the advancement of civilization during the Middle Ages."
"To soften up the Barons, Edward promoted the idea of chivalry and Knighthood, hearkening back to the old stories of King Arthur and the Knights of the Round Table."
"Many women, especially in a medieval context, were willing to risk their lives and even die for the sake of bringing their child into the world."